You wouldn’t believe that I’ve been blogging every day, but I have! I’ve just decided to switch to private blogging, which works better for me. But sometimes I miss the community of bloggers and sharing bits and pieces of what is going on with us. So this is a quick long-winded catch-up post!
Most of what I share online is on Facebook, so most of this had been shared out there.
In early October, we went on the first vacation we’ve been on in years. We’ve taken one or two quick weekend type getaways in the last 4 or 5 years, but mostly, we had not really traveled. When my dad was alive, we didn’t really want to leave him, so we never really went anywhere. This fall, we finally took a trip to a part of the country that neither of us had visited. We signed up in the spring, along with my sister and her husband (Gail and Don) and our other sister (Suzanne). It was a 7 day train trip throughout New England. We got to visit Boston, Maine, New Hampshire and briefly drive through Vermont (we had been scheduled to take a train trip on the Amtrak Vermonter, but it derailed a couple of days before, while we were on the Amtrak Downeaster. We were very grateful not to be on that train the day it derailed!). I took a lot of photos and shared over 200 on Facebook, so I won’t put any out here. We had a great time and it took me a while to get back to normal after we got home, we were so tired and really, half sick from the change in weather.
My birthday was next, I turned 51 a week and a half after we got home. We went to church and Sunday School and then out to my favorite Chinese restaurant for lunch. We ordered a lot of food and I had leftovers for 4-5 days afterwards (it was heaven!) We ordered our own buffet: Crispy Tofu (my choice), Mongolian Chicken, Sauteed Pea Shoots and Shrimp Chow Fun. Yummy!

A couple of days after my birthday, Tim came in from the golf course with this happy for me:

I don’t ever turn down chocolate ice cream!
The rest of October was mostly a blur. Tim had a huge project at work, and he worked the better part of two weeks at about 60-70 hours a week. They tried to roll a large chunk of new software and hardware all in, but had problems and had to roll all the new code back out. They have since tried again, and had more problems. They are going to try a third time in December, a week or two before Christmas. When he does these types of projects and this type of work, it really messes him up for a while. (FYI: He starts at 10 PM and works all night, the time when the least customers are on their system). He doesn’t bounce back from pulling all-nighters like he used to! We have to work with his sleeping and eating schedule for days before and days after. I really feel for him, but it’s a part of the job. So, most of the last couple of weeks of October went by with his big project looming over us.
One bright spot in late October – they released a big trailer for the new Star Wars movie. I got really excited, and still am! I got online and ordered our tickets, have never bought them this far out. Can’t wait to go, we’re actually going the night before, on December 17th. Wheeee!
So, the end of the month: We had a very quiet Halloween. We have enjoyed the last several years of having our niece and nephew come to trick or treat, along with our friends bringing their twins. Neither was able to come this year, and it was very quiet and a bit lonesome here. We watched some tv, while answering the door. We had about 60 kids, give or take, and once again, I WAY overbought on candy. I STILL have candy left and I’m STILL eating it and it’s STILL going to my hips and thighs. Sigh. Next year, I have to buy substantially less!
One morning a couple of weeks ago, we saw some new equipment in the subdivision. Instead of being in the new construction, they were moving it onto our street. From about 8 AM to 10 AM, it was so loud in the house, that Tim really couldn’t work. They were tearing up parts of the curbing and replacing it, before they come in and do the final paving:

We went to one day of the PGA golf tournament that they hold every fall nearby. Tim probably would have loved to go all four days, but we only got free passes for one day. It rained 2 of the days and they ended up playing the final day on Monday. We went on Sunday, after church. I had thought it was going to be mild and not chilly, so I dressed vaguely like Tim did (short sleeves, jeans instead of golf pants). Instead, when we got there, the sun went behind the clouds, it was 62 degrees but it felt like 50 with the wind blowing. I froze my patootie off! Still, we had a good time and made some nice memories 

We’re watching football every weekend, but end up happy and sad, all at the same time. Our college team, Tim’s alma mater, is having a really good year and winning most every weekend. The Saints, however, are another story. Tim is frustrated and upset most every Sunday afternoon once the game is over, because his Saints didn’t play well and lost. And to add insult to injury, both of our fantasy teams are tanking and in the basement. I think I’m in 8th place and he’s in 9th place of a 10 team league. Yikes. Bad year for football in our house. 
I’ve come in a couple of times from the store or shopping or something and found something like this:

Tim has been having fun moving stuff around on me, hiding stuff, finding my chocolate stashes and rewriting chalk board labels in my absence! Never a dull moment around here, living with that cuckoo! 
I finished my first ever Bible study at church. We went through the study “Recovering Redemption” by Matt Chandler and I thoroughly enjoyed it. We launched immediately into another study (6 weeks ending right before Christmas), this one is called “The Best Yes” by Lisa Terkeurst. So far, I’m not *quite* as into it as the previous one, but we just started it. Our little small group rotates with the other small groups on bringing food. We’ve brought food twice so far (since we started in August). The first time I made donut mini-muffins and they went over ok. The second time, I pulled out the big guns and made homemade maple cinnamon rolls:

These usually get eaten up and not a one left, but unfortunately, I came home with about half of them. Now, to be fair, we have about 14-16 ladies who cook and bake wonderful food and there’s always a large table of food. So rarely does something completely get eaten, but still. I thought my cinnamon rolls would go quickly, LOL! Lucky for us that Tim and I both love these things. He doesn’t get from-scratch cinnamon rolls very often. So, we downed the remaining ones in a day or two. More ammo for my ever-expanding hips and thighs (that and all that dumb Halloween candy!)
After a really hot summer, where we set a record for consecutive days above 95 degrees, and a record drought, we are finally getting some more reasonable temps and some rain. I think it has rained the first two or three weekends in November. I know it rained Halloween weekend (they changed trick-or-treating from Saturday night, the actual 10/31 to Friday night, because of the weather). It rained the next weekend too, so we finally got some much needed rain. After the rain finished for a day or two, we have been trying to work in the yard and outside. Tim bought more gutter guards and got them installed. We bought pre-emerge weed killer and put it out (well, Tim did!). We got pine straw and put it in all the beds, and this past weekend, I got pansies and planted. Nice to be able to get outside when it’s below 85 degrees! 
The new Panera finally opened and we got a chance to try it. I knew I would like it better than Tim, and unfortunately I was right! I loved what I got (Autumn Squash soup and roasted turkey and cranberry flatbread), but he wasn’t too thrilled with his. Thankfully, he said he’ll give it another try and hope that what he gets will be better. It took him a while to come around to other places like that (Newk’s, Corner Bakery, etc), so I hope eventually he’ll find something he likes. He would just rather go get a burger or steak or barbecue!

Last week, I went to the Christmas gathering of Ladies Night Out at my church. They do these fairly regularly, but I had never been to one. I heard from several ladies that the Christmas one was the best one to attend, and one of the ladies in our Sunday School group suggested that we should go and sit together at one of the big tables. We had a fabulous time! Such a good program, great speaker, good food and fellowship. I’m so happy I went!

And lastly, we finally, FINALLY, got around to getting new walking shoes, just this past weekend. Mine are what I call “Joseph’s shoes”, aka the shoes of many colors!!!
Tim got a pair and wore them today walking and said when we got back, that he should have gotten the next size up, his rubbed a blister on his foot. So I guess we’ll be making a return trip to Academy Sports to see if they will swap his slightly (one-time) worn pair out for the next size up. Here’s my Joseph shoes:

Ok, that’s just a few tidbits of what we’ve been doing for most of October and half of November. Time is flying by. Thanksgiving is next week, we’ll have to get out the Christmas decorations and do all the decorating right after that (which is always Tim’s birthday weekend, I hate he spends his time dragging out decorations from the attic for me!).
Then starts the mad rush to try to get ideas from family for gifts, get them ordered and wrapped. But it will be fun, and I’m hoping to enjoy this Christmas season.
I pulled out my winter dishes last week and have been enjoying them!

Hope all is well out there in everyone else’s world! 

Task:
Copy the lines further down exactly.

Data:
+++
# Enthalpies of isomers, calculated (gas phase, 298.15 K)

## C6H7FS (±1.5 kJ/mol)

isomer: ΔH relative to the lowest isomer listed (kJ/mol)
- FCCc1cccs1: 12
- C[C@@H](F)c1cccs1: 0

## C8H15NO2 (±2 kJ/mol)

- C[C@@H]1CCCC[C@@H]([N+](=O)[O-])C1: 269
- CO[C@@H]1CCCC[C@@H]1C(N)=O: 0

## C7H11NO2 (±0.8 kJ/mol)

- CC(=O)[C@@H]1CC[C@@H]1C(N)=O: 13
- CC(=O)[C@@H]1CC[C@H]1C(N)=O: 0

## C8H14O3 (±0.9 kJ/mol)

- CC(C)CO/C=C\CC(=O)O: 2
- CC(C)CO/C=C/CC(=O)O: 0

## C10H11NO3 (±1 kJ/mol)

- Cc1ccc(CC(=O)O/N=C/O)cc1: 12
- Cc1ccc(CC(=O)O/N=C\O)cc1: 0

## C15H24N6OS (±4 kJ/mol)

- CS[C@@H]1CNCN[C@@H]1C(=O)Cc1cc(NC2CCCC2)nnn1: 195
- O=C(N[C@@H]1C[C@H]2CSCC[C@@H]2N1)N[C@H]1CCCCc2[nH]nnc21: 0

* * *

# Computed bond dissociation enthalpy by substituent (gas phase, 298.15 K, machine-learned potential, ±0.02 eV)

{"substituent": "fluoro", "molecule": "CN(CF)C(=O)CC(C)(C)C", "product": "C[N]CF + CC(C)(C)C[C]=O", "bond_dissociation_enthalpy_ev": 3.929}
{"substituent": "ethynyl", "molecule": "C#CCN(C)C(=O)CC(C)(C)C", "product": "C#CC[N]C + CC(C)(C)C[C]=O", "bond_dissociation_enthalpy_ev": 3.895}
{"substituent": "hydroxy", "molecule": "CN(CO)C(=O)CC(C)(C)C", "product": "C[N]CO + CC(C)(C)C[C]=O", "bond_dissociation_enthalpy_ev": 3.940}
{"substituent": "benzyl", "molecule": "CN(CCc1ccccc1)C(=O)CC(C)(C)C", "product": "C[N]CCc1ccccc1 + CC(C)(C)C[C]=O", "bond_dissociation_enthalpy_ev": 3.948}
{"substituent": "H", "molecule": "CN(C)C(=O)CC(C)(C)C", "product": "C[N]C + CC(C)(C)C[C]=O", "bond_dissociation_enthalpy_ev": 3.845}
{"substituent": "vinyl", "molecule": "C=CCN(C)C(=O)CC(C)(C)C", "product": "C=CC[N]C + CC(C)(C)C[C]=O", "bond_dissociation_enthalpy_ev": 3.883}
{"substituent": "tert-butyl", "molecule": "CN(CC(C)(C)C)C(=O)CC(C)(C)C", "product": "C[N]CC(C)(C)C + CC(C)(C)C[C]=O", "bond_dissociation_enthalpy_ev": 3.810}
{"substituent": "cyano", "molecule": "CN(CC#N)C(=O)CC(C)(C)C", "product": "C[N]CC#N + CC(C)(C)C[C]=O", "bond_dissociation_enthalpy_ev": 3.893}
{"substituent": "chloro", "molecule": "CN(CCl)C(=O)CC(C)(C)C", "product": "C[N]CCl + CC(C)(C)C[C]=O", "bond_dissociation_enthalpy_ev": 3.944}
{"substituent": "cyclopropyl", "molecule": "CN(CC1CC1)C(=O)CC(C)(C)C", "product": "C[N]CC1CC1 + CC(C)(C)C[C]=O", "bond_dissociation_enthalpy_ev": 3.870}
{"substituent": "dimethylamino", "molecule": "CN(C)CN(C)C(=O)CC(C)(C)C", "product": "C[N]CN(C)C + CC(C)(C)C[C]=O", "bond_dissociation_enthalpy_ev": 3.881}
{"substituent": "aminomethyl", "molecule": "CN(CCN)C(=O)CC(C)(C)C", "product": "C[N]CCN + CC(C)(C)C[C]=O", "bond_dissociation_enthalpy_ev": 3.852}
{"substituent": "methylsulfonyl", "molecule": "CN(CS(C)(=O)=O)C(=O)CC(C)(C)C", "product": "C[N]CS(C)(=O)=O + CC(C)(C)C[C]=O", "bond_dissociation_enthalpy_ev": 3.945}
{"substituent": "isopropyl", "molecule": "CC(C)CN(C)C(=O)CC(C)(C)C", "product": "C[N]CC(C)C + CC(C)(C)C[C]=O", "bond_dissociation_enthalpy_ev": 3.860}
{"substituent": "phenyl", "molecule": "CN(Cc1ccccc1)C(=O)CC(C)(C)C", "product": "C[N]Cc1ccccc1 + CC(C)(C)C[C]=O", "bond_dissociation_enthalpy_ev": 3.927}
{"substituent": "acetyl", "molecule": "CC(=O)CN(C)C(=O)CC(C)(C)C", "product": "C[N]CC(C)=O + CC(C)(C)C[C]=O", "bond_dissociation_enthalpy_ev": 3.936}
{"substituent": "amino", "molecule": "CN(CN)C(=O)CC(C)(C)C", "product": "C[N]CN + CC(C)(C)C[C]=O", "bond_dissociation_enthalpy_ev": 3.857}
{"substituent": "ethyl", "molecule": "CCCN(C)C(=O)CC(C)(C)C", "product": "CCC[N]C + CC(C)(C)C[C]=O", "bond_dissociation_enthalpy_ev": 3.859}
+++

Answer:
# Enthalpies of isomers, calculated (gas phase, 298.15 K)

## C6H7FS (±1.5 kJ/mol)

isomer: ΔH relative to the lowest isomer listed (kJ/mol)
- FCCc1cccs1: 12
- C[C@@H](F)c1cccs1: 0

## C8H15NO2 (±2 kJ/mol)

- C[C@@H]1CCCC[C@@H]([N+](=O)[O-])C1: 269
- CO[C@@H]1CCCC[C@@H]1C(N)=O: 0

## C7H11NO2 (±0.8 kJ/mol)

- CC(=O)[C@@H]1CC[C@@H]1C(N)=O: 13
- CC(=O)[C@@H]1CC[C@H]1C(N)=O: 0

## C8H14O3 (±0.9 kJ/mol)

- CC(C)CO/C=C\CC(=O)O: 2
- CC(C)CO/C=C/CC(=O)O: 0

## C10H11NO3 (±1 kJ/mol)

- Cc1ccc(CC(=O)O/N=C/O)cc1: 12
- Cc1ccc(CC(=O)O/N=C\O)cc1: 0

## C15H24N6OS (±4 kJ/mol)

- CS[C@@H]1CNCN[C@@H]1C(=O)Cc1cc(NC2CCCC2)nnn1: 195
- O=C(N[C@@H]1C[C@H]2CSCC[C@@H]2N1)N[C@H]1CCCCc2[nH]nnc21: 0

* * *

# Computed bond dissociation enthalpy by substituent (gas phase, 298.15 K, machine-learned potential, ±0.02 eV)

{"substituent": "fluoro", "molecule": "CN(CF)C(=O)CC(C)(C)C", "product": "C[N]CF + CC(C)(C)C[C]=O", "bond_dissociation_enthalpy_ev": 3.929}
{"substituent": "ethynyl", "molecule": "C#CCN(C)C(=O)CC(C)(C)C", "product": "C#CC[N]C + CC(C)(C)C[C]=O", "bond_dissociation_enthalpy_ev": 3.895}
{"substituent": "hydroxy", "molecule": "CN(CO)C(=O)CC(C)(C)C", "product": "C[N]CO + CC(C)(C)C[C]=O", "bond_dissociation_enthalpy_ev": 3.940}
{"substituent": "benzyl", "molecule": "CN(CCc1ccccc1)C(=O)CC(C)(C)C", "product": "C[N]CCc1ccccc1 + CC(C)(C)C[C]=O", "bond_dissociation_enthalpy_ev": 3.948}
{"substituent": "H", "molecule": "CN(C)C(=O)CC(C)(C)C", "product": "C[N]C + CC(C)(C)C[C]=O", "bond_dissociation_enthalpy_ev": 3.845}
{"substituent": "vinyl", "molecule": "C=CCN(C)C(=O)CC(C)(C)C", "product": "C=CC[N]C + CC(C)(C)C[C]=O", "bond_dissociation_enthalpy_ev": 3.883}
{"substituent": "tert-butyl", "molecule": "CN(CC(C)(C)C)C(=O)CC(C)(C)C", "product": "C[N]CC(C)(C)C + CC(C)(C)C[C]=O", "bond_dissociation_enthalpy_ev": 3.810}
{"substituent": "cyano", "molecule": "CN(CC#N)C(=O)CC(C)(C)C", "product": "C[N]CC#N + CC(C)(C)C[C]=O", "bond_dissociation_enthalpy_ev": 3.893}
{"substituent": "chloro", "molecule": "CN(CCl)C(=O)CC(C)(C)C", "product": "C[N]CCl + CC(C)(C)C[C]=O", "bond_dissociation_enthalpy_ev": 3.944}
{"substituent": "cyclopropyl", "molecule": "CN(CC1CC1)C(=O)CC(C)(C)C", "product": "C[N]CC1CC1 + CC(C)(C)C[C]=O", "bond_dissociation_enthalpy_ev": 3.870}
{"substituent": "dimethylamino", "molecule": "CN(C)CN(C)C(=O)CC(C)(C)C", "product": "C[N]CN(C)C + CC(C)(C)C[C]=O", "bond_dissociation_enthalpy_ev": 3.881}
{"substituent": "aminomethyl", "molecule": "CN(CCN)C(=O)CC(C)(C)C", "product": "C[N]CCN + CC(C)(C)C[C]=O", "bond_dissociation_enthalpy_ev": 3.852}
{"substituent": "methylsulfonyl", "molecule": "CN(CS(C)(=O)=O)C(=O)CC(C)(C)C", "product": "C[N]CS(C)(=O)=O + CC(C)(C)C[C]=O", "bond_dissociation_enthalpy_ev": 3.945}
{"substituent": "isopropyl", "molecule": "CC(C)CN(C)C(=O)CC(C)(C)C", "product": "C[N]CC(C)C + CC(C)(C)C[C]=O", "bond_dissociation_enthalpy_ev": 3.860}
{"substituent": "phenyl", "molecule": "CN(Cc1ccccc1)C(=O)CC(C)(C)C", "product": "C[N]Cc1ccccc1 + CC(C)(C)C[C]=O", "bond_dissociation_enthalpy_ev": 3.927}
{"substituent": "acetyl", "molecule": "CC(=O)CN(C)C(=O)CC(C)(C)C", "product": "C[N]CC(C)=O + CC(C)(C)C[C]=O", "bond_dissociation_enthalpy_ev": 3.936}
{"substituent": "amino", "molecule": "CN(CN)C(=O)CC(C)(C)C", "product": "C[N]CN + CC(C)(C)C[C]=O", "bond_dissociation_enthalpy_ev": 3.857}
{"substituent": "ethyl", "molecule": "CCCN(C)C(=O)CC(C)(C)C", "product": "CCC[N]C + CC(C)(C)C[C]=O", "bond_dissociation_enthalpy_ev": 3.859}